It is our sacred obligation to protect our Salish Sea homelands and our community,
including the salmon and qwe ‘lhol mechen (orcas).

Press Release
“We will rise again”
Lummi Nation launches Salish Sea Campaign
Press Conference: 11:00 AM
Saturday, June 15
+++
Electron affinities of radicals (computed, gas phase, 298.15 K, ±0.5 kcal/mol):

{"radical": "C=CC(C)[CH]C#N", "anion": "C=CC(C)[CH-]C#N", "electron_affinity_kcal_per_mol": 36.0}
{"radical": "CNC(=O)[CH]Cc1ccccc1", "anion": "CNC(=O)[CH-]Cc1ccccc1", "electron_affinity_kcal_per_mol": 36.9}
{"radical": "NC#CC[CH]C(=O)O", "anion": "NC#CC[CH-]C(=O)O", "electron_affinity_kcal_per_mol": 40.4}
{"radical": "[O]C1CCCCCC1C(F)(F)F", "anion": "[O-]C1CCCCCC1C(F)(F)F", "electron_affinity_kcal_per_mol": 55.0}
{"radical": "C[N]C(=O)CCc1ccccc1", "anion": "C[N-]C(=O)CCc1ccccc1", "electron_affinity_kcal_per_mol": 63.1}
{"radical": "NC#CCCC([O])=O", "anion": "NC#CCCC(=O)[O-]", "electron_affinity_kcal_per_mol": 79.3}
+++
Paccar Pavilion, Olympic Sculpture Park, Seattle
[simulation data, not part of this article]
/*
Computed electron affinities of radicals (isolated molecules, 298.15 K, ±0.5 kcal/mol)

{"radical": "CS(=O)(=O)C1C[N]1", "anion": "CS(=O)(=O)C1C[N-]1", "electron_affinity_kcal_per_mol": 46.3}
{"radical": "CS(=O)(=O)[C]1CN1", "anion": "CS(=O)(=O)[C-]1CN1", "electron_affinity_kcal_per_mol": 47.9}
{"radical": "C=C(C)C1COC(=O)C1[CH]C(=O)O", "anion": "C=C(C)C1COC(=O)C1[CH-]C(=O)O", "electron_affinity_kcal_per_mol": 53.3}
{"radical": "[CH2]S(=O)(=O)C1CN1", "anion": "[CH2-]S(=O)(=O)C1CN1", "electron_affinity_kcal_per_mol": 57.0}
{"radical": "COC(=O)c1cc(N)nc([NH])n1", "anion": "COC(=O)c1cc(N)nc([NH-])n1", "electron_affinity_kcal_per_mol": 59.6}
{"radical": "[CH2]S(=O)(=O)c1cccc(C=CCCO)c1", "anion": "[CH2-]S(=O)(=O)c1cccc(C=CCCO)c1", "electron_affinity_kcal_per_mol": 59.8}
{"radical": "C=C(C)C1COC(=O)[C]1CC(=O)O", "anion": "C=C(C)C1COC(=O)[C-]1CC(=O)O", "electron_affinity_kcal_per_mol": 60.0}
{"radical": "CS(=O)(=O)c1cccc(C=CCC[O])c1", "anion": "CS(=O)(=O)c1cccc(C=CCC[O-])c1", "electron_affinity_kcal_per_mol": 64.8}
{"radical": "COC(=O)c1cc([NH])nc(N)n1", "anion": "COC(=O)c1cc([NH-])nc(N)n1", "electron_affinity_kcal_per_mol": 64.9}
{"radical": "C=Cc1cnc(C([O])=O)cn1", "anion": "C=Cc1cnc(C(=O)[O-])cn1", "electron_affinity_kcal_per_mol": 88.1}
{"radical": "C=C(C)C1COC(=O)C1CC([O])=O", "anion": "C=C(C)C1COC(=O)C1CC(=O)[O-]", "electron_affinity_kcal_per_mol": 88.3}
{"radical": "NC(=O)c1cnccc1C([O])=O", "anion": "NC(=O)c1cnccc1C(=O)[O-]", "electron_affinity_kcal_per_mol": 105.8}
*/
Back to the article.
Lummi Nation is calling for communities of the Salish Sea to stand together in protecting qwe ‘lhol mechen (resident orcas) from extinction. On Saturday, June 15, at the Paccar Pavilion in Olympic Sculpture Park, Tribal leaders, scientists, and activists spoke at an event concluding the 7,700 mile “We will rise again” totem pole journey. The 16’ foot long orca totem and the journey are part of the Lummi Nation’s Salish Sea Campaign, the aim of which is to protect and revitalize the Salish Sea.
“This is a vision of resilience, truth, belonging, and healing for qwe ‘lhol mechen,” said Lummi Nation Chairman Jay Julius. “This is a battle for the soul of Xwullemy, the Salish Sea.”
“Everything interrelates. The orca’s an alarm bell” said Leonard Forsman, Chairman of Suquamish Tribe and President of the Affiliated Tribes of Northwest Indians. “Salmon habitat, shellfish habitat, water quality and all these things impact the food web.”
Unrelated to the piece above, a data listing:
____________
Geometry (calculated, isolated molecules, Å, at the energy minimum):

36
C12H22N2
H 3.086 0.055 1.976
C -0.046 -1.009 -0.055
C -2.240 0.839 1.196
H 1.095 -2.168 -1.477
H -0.089 -2.041 1.859
H 0.852 1.451 -2.084
H 1.529 -0.144 2.780
C -0.850 0.592 1.770
H -2.902 1.329 1.909
N 1.484 0.666 0.803
H 2.328 -2.340 2.104
H -0.794 -1.699 -2.823
C -1.984 1.686 -0.061
H 1.593 1.626 1.106
C -0.480 1.554 -0.376
H -0.616 2.384 -2.325
H -0.510 1.484 2.308
C 0.710 -1.149 -1.384
N -0.926 0.336 -2.475
H 1.583 -0.498 -1.356
C -0.225 1.467 -1.878
C 0.063 0.422 0.533
H 2.610 -1.785 0.458
C 2.046 -0.228 1.813
H -1.101 -1.236 -0.225
C 1.961 -1.666 1.328
H 0.028 2.462 -0.027
C -0.116 -0.865 -2.629
C 0.523 -2.016 0.955
H -2.706 -0.109 0.925
H -2.243 2.732 0.108
H -0.818 -0.239 2.471
H -2.573 1.328 -0.903
H 0.572 -0.798 -3.484
H -1.321 0.597 -3.365
H 0.477 -3.018 0.523

Structure: C1CN[C@@]23CCC[C@@H]2CNCC[C@H]3C1

32
C16H15N
C 0.018 0.378 0.695
C 0.246 1.192 3.608
C 0.063 2.997 5.193
H 0.604 -5.211 -4.049
H 0.589 0.981 5.712
C -0.100 0.036 -0.699
H 0.381 -2.002 -0.497
H -0.620 4.077 2.062
C -0.013 -1.555 -2.577
C -0.097 2.055 2.557
H 0.252 -4.802 -5.818
H 0.471 -3.582 -2.345
C 0.084 -3.201 -4.442
C -0.301 -2.168 -5.461
C -0.355 3.397 2.861
C 0.145 3.474 6.542
H -0.373 0.832 -1.385
H -1.269 -1.727 -5.221
H -0.287 -0.758 -3.260
C 0.324 1.653 4.909
C -0.196 1.622 1.167
H 0.429 -1.358 -5.487
H -0.478 4.908 4.382
C 0.108 -1.207 -1.184
C -0.278 3.870 4.161
H 0.294 -0.425 1.369
H 0.453 0.151 3.409
H -0.359 -2.609 -6.453
C 0.196 -2.802 -3.048
C 0.325 -4.475 -4.791
H -0.470 2.395 0.457
N 0.213 3.860 7.632

Structure: C=C(C)/C=C/C=C/C=C/c1ccc(C#N)cc1

32
C16H15N
H 1.129 -5.632 -0.672
H 0.070 2.416 -3.337
C -0.301 3.145 -0.032
C 0.195 2.931 -2.395
H -1.099 1.617 -1.317
C 1.675 4.537 -3.509
C -0.604 0.231 1.000
H -1.344 3.489 1.835
H 0.594 4.838 0.938
H -1.671 1.276 2.545
C 0.487 4.301 0.005
H 0.051 0.335 0.143
H -1.510 -1.117 2.339
C -0.377 -5.855 1.423
C 0.827 -4.632 -0.370
H 1.726 -4.046 -0.171
C -0.319 -2.212 0.900
H -1.222 -3.533 2.256
C -0.971 2.698 1.196
C 1.002 4.069 -2.332
H 0.324 -2.097 0.034
C -0.860 -1.007 1.476
H -1.015 -5.885 2.296
C -1.131 1.426 1.617
C -0.450 2.478 -1.255
C 1.143 4.758 -1.126
N 2.219 4.915 -4.459
C -0.577 -3.444 1.387
C -0.057 -4.688 0.840
H 0.311 -4.161 -1.207
H -0.007 -6.795 1.040
H 1.761 5.643 -1.085

Structure: C=C(C)/C=C/C=C/C=C\c1ccc(C#N)cc1

32
C16H15N
C 2.754 -3.115 -1.191
H -0.018 0.214 0.099
C 5.119 -3.167 -0.438
H 2.384 -2.399 -1.926
C 2.491 0.606 1.154
C 3.924 -2.554 -0.437
C 1.381 1.368 1.295
H -5.399 3.157 0.612
H 1.724 -0.976 -0.132
C 0.089 1.100 0.712
N -7.363 1.156 -1.461
C -3.331 2.601 0.768
H 4.621 -0.950 0.842
H -1.897 -0.016 -0.841
H 1.930 -3.347 -0.516
C -4.942 1.429 -0.576
H 5.956 -2.757 0.110
H -3.090 3.405 1.449
H 1.452 2.263 1.903
H -0.842 2.778 1.541
C 2.600 -0.615 0.392
H -4.193 -0.263 -1.666
H 3.036 -4.026 -1.713
C -4.629 2.467 0.302
H 3.394 0.933 1.658
C 3.748 -1.318 0.312
C -6.281 1.279 -1.065
C -2.321 1.713 0.378
C -0.975 1.903 0.913
C -3.945 0.536 -0.982
C -2.654 0.680 -0.510
H 5.279 -4.085 -0.985

Structure: C=C(C)/C=C/C=C\C=C\c1ccc(C#N)cc1

45
C16H22F2N4O
H -3.233 5.390 1.868
C -1.854 3.238 -0.075
H -4.579 0.506 1.210
F 4.548 -1.381 -0.173
H 1.894 0.013 -0.735
H -3.012 -0.219 1.632
C 1.010 -0.308 1.957
C -0.180 -1.083 -2.290
H 3.110 -0.266 1.523
H 0.211 2.883 -2.717
H -1.752 -0.185 -0.429
N -0.161 0.329 -2.543
H 0.345 -1.562 -3.131
C 1.291 -3.043 0.441
H -0.768 4.653 -1.304
H 4.079 -2.942 0.966
____________
The Salish Sea Campaign includes a call for a cumulative impact study on human-caused stressors to the Salish Sea, and a moratorium on any new such stressors until a baseline of health has been restored. To date, projects called out in this moratorium include proposed Navy underwater weapons testing, the Trans-Mountain Pipeline, and Roberts Bank Terminal 2. Salish Sea vitality is to be measured by salmon population and robustness; 1985 levels will be used as an initial baseline, as these levels were adequate to feed both qwe ‘lhol mechen and people.
The Campaign also involves ceremonial feedings of the qwe lhol mechen and the development of a multi-phased pilot project to save the Southern Residents “They are our relatives. When somebody in our community is hungry, we feed them,” said Raynell Morris, Lummi elder and moderator of the event.
The event showcased the Lummi Nation’s plan to bring Lolita/Tokitae from Miami Seaquarium back to the Salish Sea. “Down in Miami, we held ceremony outside the Seaquarium and gave our relative her real name. Sk’aliCh’elh-tenaut,” said Councilman Fredrick Lane, who traveled with the totem pole. “It is our Xa xalh Xechnging (sacred obligation) to bring her home.”
Tribal leaders from Suquamish and Nez Perce joined those from Lummi. Representatives from the Sierra Club, Wild Orca, the Whale Sanctuary Project, the Orca Network, and Friends of the San Juans also spoke at the event about the totem pole journey, SRKW, and the Salish Sea.
Contact: Kurt Russo (Lummi Nation) 360-312-2292 (desk) 360-961-4554 (mobile)
for more information on the Salish Sea Campaign, go to